Anxieties in Tibet and Xinjiang

Protest in Tibet (Xizang 西藏)

In the People’s Republic, the far western regions of Tibet and Xinjiang are both officially known as ‘autonomous regions’. The dominant ethnic groups – Tibetans and Uyghurs – are supposed to enjoy a certain amount of self-governance. But this formal administrative approach, coupled with enormous investment in the local economy and infrastructure, has done little to ease ethnic tensions, nor to allay fears of economic marginalization caused by extensive Han Chinese immigration and worries that educational and religious policies are stifling Tibetan and Uyghur cultures.

On 10 March 2008, a small group of monks in Lhasa organized a street protest to commemorate the forty-ninth anniversary of the Tibetan uprising of 1959, which had led to the Dalai Lama fleeing Tibet for India. These initial peaceful protests were soon quelled but, on 14 March, new protests erupted involving laypeople which quickly turned into a riot that The Economist correspondent James Miles described as: ‘calculated targeted violence against…ethnic Han Chinese living in Lhasa, but also members of the Muslim Hui minority.’ The resulting burning, looting and killing was international news, and the unrest quickly spread to other areas of Tibetan China. According to the Xinhua News Agency, the death toll in Lhasa was eighteen civilians and one police officer, along with some protesters, although the Tibetan government-in-exile claimed that eighty people had lost their lives in the tumult.

While the Chinese government declared that the riots were instigated by the ‘Dalai Clique’ as part of a strategy to focus international attention on the Tibet question during the Olympic year, other observers noted the ongoing frustration of Tibetans at controls over their religious life, and some argued that this was due to increasing economic marginalization. Outside of China, activists opposing Chinese rule in Tibet organized demonstrations at Chinese embassies and at the Olympic torch rallies that China had organized in France, the US and other countries in the run up to the XXIXth Olympiad to be held in Beijing in August 2008. One particular incident, the snatching of the Olympic Torch from the hands of a Chinese participant in a wheelchair caused particular outrage. A group of young Beijing-based people launched the website to track and criticize Western media coverage of China on this and other issues. This site and official Chinese reports of the protests enraged young Chinese Internet users who decried perceived biases in Western press accounts, including the erroneous and misleading use of photos depicting soldiers in Nepal beating rioters. Some Chinese ‘patriotic youths’ uploaded homemade propaganda videos to the Internet asserting that: ‘Tibet is, always was, and always will be part of China.’

[numbers from a calculation, not part of this text]
~~~
LiHoO2 polymorphs (computed, ±3 kJ/mol)

A) P2_1/c, 51.0 Å³ per formula unit, energy above the lowest 0.0 kJ/mol; a = 6.142 Å, b = 6.103 Å, c = 6.238 Å, β = 119.3 °
   Li (0.792, 0.656, 0.567): 3 O at 1.90–2.01 Å
   Ho (0.733, 0.131, 0.478): 6 O at 2.20–2.32 Å
   O (0.953, 0.393, 0.763): 2 Li at 1.97–2.01 Å, 3 Ho at 2.28–2.32 Å
   O (0.487, 0.174, 0.653): 1 Li at 1.90 Å, 3 Ho at 2.20–2.27 Å

B) R-3m, 48.1 Å³ per formula unit, energy above the lowest 32.7 kJ/mol; a = 3.336 Å, c = 14.966 Å
   Li (0.667, 0.333, 0.333): 6 O at 2.33 Å
   Ho (0.333, 0.667, 0.167): 6 O at 2.26 Å
   O (0.000, 0.000, 0.246): 3 Ho at 2.26 Å, 3 Li at 2.33 Å

* * *

LiHoSn2 polymorphs

a) Fm-3m, 94.9 Å³ per formula unit, energy above the lowest 20.3 kJ/mol; a = 7.241 Å
   Li (0.500, 0.000, 0.000): 8 Sn at 3.14 Å, 6 Ho at 3.62 Å
   Ho (0.000, 0.000, 0.000): 8 Sn at 3.14 Å, 6 Li at 3.62 Å
   Sn (0.750, 0.250, 0.250): 4 Ho at 3.14 Å, 4 Li at 3.14 Å

b) Cmcm, 89.2 Å³ per formula unit, energy above the lowest 0.0 kJ/mol; a = 4.334 Å, b = 18.777 Å, c = 4.384 Å
   Li (0.000, 0.826, 0.250): 5 Sn at 2.42–2.61 Å, 4 Ho at 3.32 Å
   Ho (0.000, 0.608, 0.250): 10 Sn at 3.30–3.59 Å, 4 Li at 3.32 Å, 6 Ho at 4.33–4.60 Å
   Sn (0.000, 0.955, 0.250): 1 Li at 2.42 Å, 2 Sn at 2.77 Å, 6 Ho at 3.30–3.59 Å
   Sn (0.500, 0.749, 0.250): 4 Li at 2.60 Å, 4 Sn at 3.08 Å, 4 Ho at 3.42–3.47 Å

* * *

LiIO3 polymorphs

a) C2/m, 70.4 Å³ per formula unit, relative energy 36.8 kJ/mol; a = 10.971 Å, b = 5.465 Å, c = 5.053 Å, β = 111.6 °
   Li: 4 to 6 O at 2.00–2.31 Å
   I: 3 O at 1.81 Å
   O: 1 I at 1.81 Å, 1 to 2 Li at 2.00–2.31 Å

b) P4_2/n, 71.7 Å³ per formula unit, relative energy 0.3 kJ/mol; a = 9.696 Å, c = 6.105 Å
   Li: 4 O at 1.92–1.96 Å
   I: 3 O at 1.80 Å
   O: 1 I at 1.80 Å, 1 to 2 Li at 1.92–1.96 Å

c) Pna2_1, 70.2 Å³ per formula unit, relative energy 2.0 kJ/mol; a = 9.320 Å, b = 5.788 Å, c = 5.207 Å
   Li: 5 O at 1.95–2.10 Å
   I: 3 O at 1.79 Å
   O: 1 I at 1.79 Å, 1 to 2 Li at 1.95–2.10 Å

d) P6_3, 65.5 Å³ per formula unit, relative energy 0.0 kJ/mol; a = 5.440 Å, c = 5.110 Å
   Li: 6 O at 2.05–2.13 Å
   I: 3 O at 1.80 Å
   O: 1 I at 1.80 Å, 2 Li at 2.05–2.13 Å

e) P1, 71.6 Å³ per formula unit, relative energy 30.4 kJ/mol; a = 6.640 Å, b = 9.144 Å, c = 9.478 Å, α = 94.3 °, β = 92.7 °, γ = 90.3 °
   Li: 4 to 6 O at 1.85–2.21 Å
   I: 3 O at 1.78–1.83 Å
   O: 1 I at 1.78–1.83 Å, 0 to 3 Li at 1.85–2.21 Å

* * *

LiIO4 polymorphs (±4 kJ/mol)

A) P2_1/c, 88.2 Å³ per formula unit, energy above the lowest 14.7 kJ/mol; a = 5.026 Å, b = 8.495 Å, c = 9.032 Å, β = 113.8 °
   Li (0.287, 0.455, 0.839): 5 O at 2.03–2.10 Å
   I (0.134, 0.721, 0.545): 4 O at 1.76 Å
   O (0.200, 0.257, 0.941): 1 I at 1.76 Å, 1 Li at 2.05 Å
   O (0.074, 0.900, 0.874): 1 I at 1.77 Å, 1 Li at 2.10 Å
   O (0.390, 0.632, 0.722): 1 I at 1.76 Å, 1 Li at 2.03 Å
   O (0.284, 0.905, 0.525): 1 I at 1.78 Å, 2 Li at 2.05 Å
B) P2_1/c, 85.1 Å³ per formula unit, energy above the lowest 0.0 kJ/mol; a = 5.239 Å, b = 8.493 Å, c = 8.324 Å, β = 113.2 °
   Li (0.918, 0.036, 0.668): 5 O at 1.99–2.11 Å
   I (0.354, 0.295, 0.571): 4 O at 1.76 Å
   O (0.133, 0.372, 0.022): 1 I at 1.77 Å, 2 Li at 2.04–2.11 Å
   O (0.331, 0.102, 0.249): 1 I at 1.76 Å, 1 Li at 2.07 Å
   O (0.701, 0.265, 0.130): 1 I at 1.76 Å, 1 Li at 1.99 Å
   O (0.248, 0.079, 0.888): 1 I at 1.77 Å, 1 Li at 2.00 Å

* * *

LiIn4Ge4O14 polymorphs (±15 kJ/mol)

a) R3m, 237.1 Å³ per formula unit, energy above the lowest 0.0 kJ/mol; a = 6.922 Å, c = 17.145 Å
   Li: 7 O at 1.89–2.40 Å
~~~

By the end of March 2008, Chinese security forces had imposed military rule on Lhasa, with armed paramilitary units stationed at each crossroads in the Tibetan quarter of Lhasa on twenty-four hour duty (the first time since 1990, a situation that continues at the time of writing). In the months (and years) following the riots, strict controls at monasteries were increased (major monasteries were emptied of all monks from other areas; hundreds were held in detention centres for several months; reeducation drives were resumed; and, new regulations were brought in to tighten control in monasteries and over Tibetans from outlying areas). Government propaganda emphasized the investments and economic benefits that Beijing’s rule was bringing to Tibet. But tensions continued.

On 27 February 2009, a monk in Ngaba county (a Tibetan area in Sichuan province) set himself on fire while shouting slogans calling for Tibetan independence. His was the first of a wave of self-immolations: from mid- March 2009 to June 2012, Tibetan exile groups reported that thirty-seven people, mostly current or former monks and nuns in their early twenties, had set themselves on fire in towns and villages all over the Tibetan plateau, including in the Tibet Autonomous Region, and Qinghai, Gansu and Sichuan provinces.

Next comes a table of results. The page continues afterwards.
'''
Relaxed crystal structures (calculated, machine-learned potential, ±1.2 kcal/mol per atom)

### Cr3N2O10
Space group P1 (No. 1), 90 atoms in the conventional cell
Cell: a = 11.222 Å, b = 11.249 Å, c = 12.768 Å, α = 90.59 °, β = 90.97 °, γ = 119.68 °
Cr: neighbours 4 to 5 O at 1.56–2.15 Å, 0 to 1 N at 2.21 Å
N: neighbours 0 to 2 O at 1.11–1.29 Å, 0 to 1 Cr at 2.21 Å, 0 to 1 N at 1.10 Å
O: neighbours 0 to 2 Cr at 1.56–2.15 Å, 0 to 1 N at 1.11–1.29 Å
Volume 233.3 Å³ per formula unit, formation energy −316 kcal/mol

### LuCo4B4
Space group P4_2/nmc (No. 137), 18 atoms in the conventional cell, origin choice 2
Cell: a = 4.975 Å, c = 6.918 Å
Lu ×2 at 0.2500 0.7500 0.7500
Co ×8 at 0.5034 0.2500 0.6125
B ×8 at 0.0752 0.2500 0.9077
Volume 85.6 Å³ per formula unit, formation energy −99 kcal/mol
Same arrangement of atoms: GdCo4B4, HoCo4B4, ThRh4B4, TmCo4B4

### LaZn3
Space group P6_3/mmc (No. 194), 8 atoms in the conventional cell
Cell: a = 6.637 Å, c = 4.434 Å
La ×2 at 0.6667 0.3333 0.2500
Zn ×6 at 0.7201 0.8601 0.2500
Volume 84.6 Å³ per formula unit, formation energy −26 kcal/mol

### CCl3
Space group Fmmm (No. 69), 32 atoms in the conventional cell
Cell: a = 8.011 Å, b = 9.469 Å, c = 11.563 Å
C ×8 at 0.5000 0.0000 0.9418
Cl ×16 at 0.0000 0.3472 0.8640
Cl ×8 at 0.3758 0.0000 0.5000
Volume 109.6 Å³ per formula unit, formation energy −10 kcal/mol

Relaxed crystal structures (±5 kJ/mol per atom)

### Li3CoNi3O8
Space group Cc (No. 9), 60 atoms in the conventional cell
Cell: a = 5.651 Å, b = 9.602 Å, c = 9.126 Å, β = 92.13 °
Li ×4 at 0.2514 0.0890 0.9501
Li ×4 at 0.7544 0.0877 0.9458
Li ×4 at 0.5024 0.3370 0.9485
Co ×4 at 0.5029 0.1595 0.4861
Ni ×4 at 0.2524 0.0843 0.2147
Ni ×4 at 0.7449 0.0833 0.2136
Ni ×4 at 0.4982 0.3316 0.2136
O ×4 at 0.2498 0.0760 0.5907
O ×4 at 0.4869 0.0104 0.3472
O ×4 at 0.7627 0.0746 0.5877
O ×4 at 0.4893 0.1665 0.1084
O ×4 at 0.2690 0.2343 0.3503
O ×4 at 0.7175 0.2347 0.3479
O ×4 at 0.5087 0.6671 0.0900
O ×4 at 0.0073 0.0004 0.8153
Volume 123.7 Å³ per formula unit, formation energy -2044 kJ/mol

---

### Ce3GaBr3
Space group Pm-3m (No. 221), 7 atoms in the conventional cell
Cell: a = 6.007 Å
Ce ×3 at 0.0000 0.5000 0.5000
Ga ×1 at 0.5000 0.5000 0.5000
Br ×3 at 0.0000 0.5000 0.0000
Volume 216.8 Å³ per formula unit, formation energy -1020 kJ/mol
Same arrangement of atoms: Pt3Cl3F

---

### GdRuB4
Space group Pbam (No. 55), 24 atoms in the conventional cell
Cell: a = 5.964 Å, b = 11.544 Å, c = 3.558 Å
Gd ×4 at 0.1280 0.3499 0.0000
B ×4 at 0.2868 0.1849 0.5000
B ×4 at 0.3626 0.0306 0.5000
B ×4 at 0.3884 0.4537 0.5000
B ×4 at 0.4754 0.3092 0.5000
Ru ×4 at 0.1389 0.0919 0.0000
Volume 61.2 Å³ per formula unit, formation energy -369 kJ/mol

---

### LiBi3Br2O4
Space group Cmcm (No. 63), 40 atoms in the conventional cell
Cell: a = 5.459 Å, b = 12.453 Å, c = 10.895 Å
Li ×4 at 0.0000 0.2920 0.2500
Bi ×4 at 0.5000 0.1506 0.2500
Bi ×8 at 0.0000 0.1591 0.5063
Br ×4 at 0.0000 0.0015 0.2500
Br ×4 at 0.0000 0.5000 0.5000
O ×16 at 0.7460 0.2433 0.3767
Volume 185.2 Å³ per formula unit, formation energy -1315 kJ/mol

---

### PrZr3F15
Space group P-1 (No. 2), 76 atoms in the conventional cell
Cell: a = 8.141 Å, b = 8.163 Å, c = 16.336 Å, α = 100.05 °, β = 100.05 °, γ = 99.80 °
Pr ×2 at 0.8227 0.6753 0.1258
Pr ×2 at 0.3168 0.7524 0.5870
Zr ×2 at 0.3262 0.7585 0.0876
Zr ×2 at 0.2579 0.8215 0.3360
Zr ×2 at 0.7585 0.7492 0.3799
Zr ×2 at 0.2454 0.8261 0.8408
Zr ×2 at 0.8194 0.6766 0.6293
Zr ×2 at 0.7450 0.7467 0.8738
F ×2 at 0.5409 0.9614 0.1170
'''
The page goes on here.

In February 2012, the Dalai Lama blamed the fatal protests on a policy of ‘cultural genocide’ being carried out in China. Beijing officials accused him or his ‘clique’ of instigating the self-immolations and called them a form of ‘suicide terrorism’ and an attempt to ‘internationalise the Tibet issue’. In February 2012, the Chinese Premier Wen Jiabao declared that the immolators were ‘innocents’, signalling a softening of tone, but exiles and their leaders were still accused of encouraging them.

In May 2012, separate meetings between the Dalai Lama and British Prime Minister David Cameron, and Austrian Chancellor Werner Faymann were condemned by the Chinese government with boilerplate rhetoric: such meetings constituted ‘interference in China’s internal affairs’ that ‘hurt the feelings of the Chinese people’. In early June 2012, a blanket ban was placed on non-Chinese tourism to the Tibetan Autonomous Region.

[a table of results, not part of this page]
<<<
Crystal structures (calculated, ±0.03 eV/atom)

BaMgMnF7
Space group P2_1/c (No. 14), 40 atoms in the conventional cell
Cell: a = 5.635 Å, b = 9.742 Å, c = 9.369 Å, β = 93.86 °
Ba ×4 at 0.2293 0.3156 0.9989; neighbours 12 F at 2.57–3.25 Å
Mg ×4 at 0.8083 0.3990 0.6885; neighbours 6 F at 1.88–2.04 Å
Mn ×4 at 0.3078 0.6117 0.6893; neighbours 6 F at 1.80–2.09 Å
F ×4 at 0.3691 0.4417 0.3763; neighbours 1 Mg at 1.92 Å, 1 Mn at 2.03 Å, 1 Ba at 2.89 Å
F ×4 at 0.1303 0.0442 0.1330; neighbours 1 Mn at 1.87 Å, 1 Mg at 2.00 Å, 1 Ba at 3.00 Å
F ×4 at 0.0205 0.7232 0.7574; neighbours 1 Mg at 2.01 Å, 1 Mn at 2.09 Å, 2 Ba at 2.79–2.85 Å
F ×4 at 0.6142 0.4579 0.1354; neighbours 1 Mn at 1.80 Å, 2 Ba at 2.72–2.81 Å
F ×4 at 0.2399 0.8132 0.0084; neighbours 1 Mn at 1.86 Å, 1 Mg at 2.03 Å, 2 Ba at 2.92–3.25 Å
F ×4 at 0.4660 0.7797 0.7529; neighbours 1 Mn at 1.94 Å, 1 Mg at 2.04 Å, 2 Ba at 2.95–3.03 Å
F ×4 at 0.1174 0.9602 0.6235; neighbours 1 Mg at 1.88 Å, 2 Ba at 2.57–2.61 Å
Volume 128.3 Å³ per formula unit, formation energy -3.547 eV/atom

---

Ba10MgMn6O24F2
Space group P1 (No. 1), 43 atoms in the conventional cell
Cell: a = 7.882 Å, b = 10.248 Å, c = 10.306 Å, α = 61.53 °, β = 89.02 °, γ = 89.85 °
Ba ×1 at 0.5187 0.3058 0.3377; neighbours 8 O at 2.65–2.93 Å
Ba ×1 at 0.0218 0.6605 0.6476; neighbours 8 O at 2.65–2.94 Å
Ba ×1 at 0.5238 0.6846 0.6678; neighbours 9 O at 2.71–3.20 Å
Ba ×1 at 0.0250 0.3331 0.3555; neighbours 8 O at 2.62–2.87 Å
Ba ×1 at 0.2836 0.9714 0.2521; neighbours 7 O at 2.64–2.90 Å, 1 F at 2.86 Å
Ba ×1 at 0.2709 0.2691 0.7444; neighbours 7 O at 2.58–3.29 Å, 1 F at 2.68 Å
Ba ×1 at 0.2044 0.7113 0.9855; neighbours 7 O at 2.56–3.17 Å, 1 F at 2.87 Å
Ba ×1 at 0.7753 0.0232 0.7336; neighbours 7 O at 2.57–3.63 Å, 1 F at 2.78 Å
Ba ×1 at 0.7893 0.7294 0.2532; neighbours 7 O at 2.58–3.05 Å, 1 F at 2.90 Å
Ba ×1 at 0.7800 0.2705 0.0113; neighbours 7 O at 2.61–3.27 Å, 1 F at 2.86 Å
Mg ×1 at 0.5027 0.8846 0.0114; neighbours 2 F at 1.88 Å, 2 O at 1.92–1.94 Å
Mn ×1 at 0.2913 0.6089 0.3576; neighbours 4 O at 1.74–1.86 Å
Mn ×1 at 0.2764 0.3534 0.0315; neighbours 4 O at 1.69–1.71 Å
Mn ×1 at 0.2616 0.0276 0.6021; neighbours 4 O at 1.70 Å
Mn ×1 at 0.7576 0.3993 0.6358; neighbours 4 O at 1.68–1.71 Å
Mn ×1 at 0.7393 0.6428 0.9792; neighbours 4 O at 1.75–1.86 Å
Mn ×1 at 0.7899 0.9650 0.4000; neighbours 4 O at 1.68–1.71 Å
O ×1 at 0.2888 0.6809 0.4797; neighbours 1 Mn at 1.74 Å, 3 Ba at 2.65–2.78 Å
O ×1 at 0.2767 0.4933 0.8534; neighbours 1 Mn at 1.71 Å, 4 Ba at 2.76–3.17 Å
O ×1 at 0.2440 0.8397 0.6848; neighbours 1 Mn at 1.70 Å, 3 Ba at 2.70–2.77 Å
O ×1 at 0.7534 0.3215 0.5229; neighbours 1 Mn at 1.70 Å, 3 Ba at 2.69–2.79 Å
O ×1 at 0.7583 0.4913 0.1579; neighbours 1 Mn at 1.76 Å, 4 Ba at 2.67–3.27 Å
O ×1 at 0.7960 0.1519 0.3255; neighbours 1 Mn at 1.69 Å, 3 Ba at 2.72–2.87 Å
O ×1 at 0.2990 0.4130 0.4599; neighbours 1 Mn at 1.77 Å, 3 Ba at 2.58–2.72 Å
O ×1 at 0.2559 0.4329 0.1434; neighbours 1 Mn at 1.71 Å, 3 Ba at 2.56–2.76 Å
O ×1 at 0.2591 0.1064 0.4149; neighbours 1 Mn at 1.70 Å, 3 Ba at 2.64–2.80 Å
O ×1 at 0.7567 0.5878 0.5372; neighbours 1 Mn at 1.70 Å, 3 Ba at 2.58–2.71 Å
O ×1 at 0.7828 0.5601 0.8680; neighbours 1 Mn at 1.75 Å, 3 Ba at 2.61–2.77 Å
O ×1 at 0.7925 0.8775 0.5889; neighbours 1 Mn at 1.71 Å, 3 Ba at 2.57–2.74 Å
O ×1 at 0.4372 0.7384 0.2072; neighbours 1 Mn at 1.86 Å, 1 Mg at 1.92 Å, 3 Ba at 2.82–3.07 Å
O ×1 at 0.4543 0.2489 0.0899; neighbours 1 Mn at 1.70 Å, 3 Ba at 2.66–2.93 Å
>>>


Tensions in Xinjiang 新疆

On 5 July 2009, an ethnic riot broke out in Ürümchi (capital city of the Xinjiang Uyghur Autonomous Region) that lasted for several days. Nearly 200 people died, and more than a thousand were injured, most of them Han Chinese. The event that triggered the riots was the death of two Uyghur migrant workers on 26 June at a toy factory in Shaoguan, Guangdong province after a dispute with Han Chinese workers. Han Chinese residents of Ürümchi fought back against the Uyghur rampage by taking to the streets in groups, armed with clubs and knives. Security forces took several days to quell the riots. Hundreds of Uyghurs were arrested, and Internet and long distance telephony in Xinjiang were shut down for more than six months.

The Chinese government blamed Rebiya Kadeer and exile Uyghur groups for instigating the riots. Unlike the Tibetans, the Uyghurs had never had a credible government in exile, or a strong activist force. Until recently, they did not have a charismatic figurehead. Kadeer, a prominent Uyghur businesswoman and former member of the Chinese People’s Political Consultative Conference, stepped in to fill that gap. Her business and political career in China ended in 2000 when she was convicted of the crime of ‘endangering state security’ after she allegedly sent information about events in Xinjiang to exile Uyghur groups. Released in 2005, she went into exile in the United States where she has taken on an increasingly prominent role as an activist for Uyghur causes and an advocate of Uyghur autonomy. Kadeer denied that she had had any part in the riots.

The Chinese government’s explanations for ethnic tensions in Xinjiang follow the same template used to explain Tibetan problems: focusing on what they say are machinations of Kadeer and hostile foreign forces that seek to split China. But the 2009 riots also caused discussions in the Chinese media and by academics about China’s ethnic policies, and arguments that China might learn from the ‘melting pot’ approach of the US, rather than separating minorities into ‘autonomous’ regions and counties, and offering them privileges such as the right to have more than one child per family. These ideas have been discussed by government officials; the state response has instead been to announce plans to increase investment and infrastructure construction in Xinjiang and the Party secretaries of Ürümchi and Xinjiang were replaced.

However, relations between Uyghurs and the government and Han Chinese residents of Xinjiang remain tense. On 30 and 31 July 2011, two separate knife and bomb attacks in the far western city of Kashgar (Kashi 喀什) resulted in at least eight deaths and dozens of injuries; some foreign media reports said thirty-two people had died. Government statements blamed the attacks on Uyghur separatists with Jihadist motives. In February 2012, state media reported that twelve people died after riots broke out near Kashgar. Police said that Uyghurs armed with knives had killed ten people, while two Uyghurs were shot dead by security forces.